Highlights from the D23 Marvel/Lucasfilm/Live Action Panel

Lion Kings, Jedis, and Infinity Wars, Oh My!

As we sit in Hall D23 of the Anaheim Convention, the sudden rush of Pirates of the Caribbean music can only mean one thing: starting time. The lights go down and the same triumphant “LOOK AT ALL THE STUFF WE OWN” montage from yesterday plays. Once again, Lin Manuel Miranda gets the biggest cheer. Because we are all correct.

Starting with Disney Films. Sean Bailey comes out to handle MC duties and starts off with A Wrinkle In Time, one of the truly great books and a movie I’m genuinely excited about. He brings out director Ava DuVernay. Storm Reid. Chris Pine (getting an ovation, riding that Wonder Woman high), Reese Witherspoon, Mindy Kaling, and fucking Oprah. Most people stand up for Oprah. As you do.  Ava talks adeptly about her passion and her love of Disney. The cast, including Storm Reid calling Pine “Mr. Chris,” just can’t stop talking about Ava’s earnest passion. After the interviews, they show us the new poster and instantly Oprah interrupts to tells us “EVVVVERRY BODY GETS A POSTER. YOU GET A POSTER! YOU GET A POSTER!” and the audience plays right into the gag and goes nuts. It’s actually delightful. Then we finally get our teaser trailer and it’s not some small scene, but a sweeping, full showing of the size, scope, and design of the film, all set to an ethereal "Sweet Dreams" cover… I’m way into it.

We then shift to the reveal that they're making a new Nutcracker film called Nutcracker and the Four Realms. Lasse Hallstrom is apparently going to directing this film. It stars Morgan Freeman, Helen Mirren, Kiera Knightley, but who cares cause it also stars RICHARD E. GRANT. But to keep up the ballet cred it’s also starring Misty Copeland and some Russian guy I don’t know. After a moment, we’re brought a teaser of the film and suddenly all the familiarity comes back the second you hear that iconic music.

We then move to Mary Poppins Returns. Turns out the film is going to be a direct sequel! A sequel! It’s going to use the other books in the series and focus on Jane and Michael now grown up and struggling with their own kids. They talk about the main cast of Ben Wishaw. Colin Firth. Emily Blunt. and Lin Manuel Miranda as Lamplighter Jack (again, people go nuts) And wait, Meryl Streep is in this too? And Angela Lansbury? And Dick Van Dyke back in the habit. Eventually we're shown a series of iconic images of the house, the kids, then a kite flying, a Poppins silhouette, and then all the madness of a fun montage. I’m actually surprised how much I like the lighting and cinematography; it’s warm, vibrant and on point.

From here, we shift into a montage celebrating all of Disney’s recent live action remakes of their famous animated films. There’s Alice In Wonderland, Maleficent, Cinderella, The Jungle Book, and Beauty and the Beast. Horn arrives to set the record straight on what is and isn't actually true. Yes, they are actually doing Mulan, along with the rock’s Jungle Cruise, and Guy Ritchie’s Aladdin. To which they announce Mena Massoud and Naomi Scott as Aladdin and Jasmine, and Will Smith as the Genie. They then bring out the working model for Dumbo.

Then… Star Wars.

Horn goes through everything already happened in the last few years (even casually saying that Ron Howard is busy working on the Han Solo film). He then starts talking about Star Wars: The Last Jedi - and the palpable sadness of having lost Carrie Fisher. He brings out Mr. Rian Johnson. He talks his Disney history and gives a shout out to his old marketing team from his days at the Disney Channel. It’s adorable. He jumps into bringing out Daisy Ridley, John Boyega, Gwendolyn Christie, newcomer Kelly Marie Tran, Laura Fucking Dern and Benecio Fucking Del Toro. We get some brief bits: Daisy talks drinking in Ireland, John and Gwendolyn tease a stand-off fight in the film, Kelly Marie Tran talks being the new kid and getting into trouble, Laura Dern talks about how she learned she can’t go “pew pew!” as she fires her guns, and how Benicio didn’t have to hear another word more than Star Wars before he said: “let’s go.”

They then bring out Mark Hamill and Rian nerds out over getting to have such a lovely working relationship with one of his heroes. It’s pretty delightful and Rian is the best MC at these sorts of things. You can tell the room desperately wants a new trailer, but I guess it’s not the optimum time in the marketing cycle, so we actually get a pretty stellar feel-good doc of behind the scenes footage. They keep talking about how the story feels “unexpected, but right,” which sounds great. It’s behind the scenes, but it’s not just cute and fun, but reallllllly good emotional stuff. It ends on a great joke of Akbar shouting “it’s a wrap!”

“And now a morsel of Marvel.”

Horn goes into running through the hits. He talks the success of Spiderman: Homecoming and their work with Sony, “I guess we’re frenemies.” And then they bring out the man in the cap, Kevin Feige who talks about the monstrous success of these 16 movies. It’s weird to think it’s only been 9 years. I’m half expecting a run-down of upcoming releases like Black Panther and Ragnorok, but nope, he goes straight for the jugular with Avengers Infinity War. He recounts all the Thanos teases before he brings out a ripped Josh Brolin, who talks with posturing toughness. Turns out it’s a biiiiiiig production. They’ve shot for a year and they have another year to go. But luckily, they were able to pull just a couple people from set including Paul Bettany. Elizabeth Olsen, Pom Klementief. Karen Gillan, and Dave Bautista. Feige asks Brolin if he’s intimated yet? He puffs out his chest: “Drax ain’t shit.” So of course Feige then brings Don Cheadle Sebastian Stan. Anthony Mackie. Benedict Cumberbatch. Tom Holland. Chadwick Boseman. Mark Ruffalo. Chris Hemsworth. And “the man who started it all” Robert Downey Jr., who begins shadow boxing with Brolin.

Downey knows how to keep it light and ironic. They Bring out Joe Russo who talks about how busy they are shooting and haven’t had time to put stuff together, so he introduces a clip about all the movies that have come so far. And then we see something new…

Teaser spoilers for Infinity War, etc. But a sleeping Thor crashes onto the Guardians ship (that’s how Ragnarok ends I guess?) And we get a million shots of all our favorite heroes and Lil Baby Spiderman’s fancy new suit, the tease of Thanos “death follows him like a shadow.” Then with some action, he enters. Our heroes fight Thanos and at first it seems somewhat regular (we don’t get too good a sense of how they all fight together) in that Thanos can punch harder than them. Isn’t he supposed to be the biggest bad? Someone capable of bigger stuff? Well, he’s got a few stones in that gauntlet so he reaches up clenches his fist, crushing the moon behind him (our moon? asteroid? something?), and then rain the pieces down on all of them.

So that’s something.

With that, we exeunt.



[Exercise]
Write out the material further down again, unchanged.

[Given]
+++
## Calculated geometry and vibrations of C#C/C=C\C(=O)OCF, C6H5FO2 (isolated molecules, Å, at the energy minimum)

Harmonic vibrations (cm^-1): 34, 74, 99, 125, 227, 248, 339, 371, 429, 529, 631, 643, 668, 728, 757, 830, 878, 994, 1002, 1078, 1093, 1186, 1194, 1240, 1321, 1434, 1464, 1520, 1660, 1810, 2160, 3106, 3174, 3181, 3222, 3462
Zero-point energy: 256.7 kJ/mol
Entropy at 298.15 K (vibrations below 60 cm^-1 counted as 60): 395.8 J/(mol K)
Rotational constants (GHz): 4.316, 0.817, 0.724

14
C#C/C=C\C(=O)OCF C6H5FO2
O -0.528 -0.794 0.592
C 0.564 1.054 -0.471
H -1.701 1.860 3.509
C -1.135 1.907 2.611
O 0.634 -1.101 -1.326
C 0.258 2.037 0.392
H 1.152 1.273 -1.348
H 1.000 -2.975 -1.909
H 0.623 3.032 0.172
F -0.958 -2.589 -1.904
C 0.264 -2.450 -1.310
C -0.503 1.912 1.583
C 0.137 -0.346 -0.298
H 0.192 -2.819 -0.292
+++

[Solution]
## Calculated geometry and vibrations of C#C/C=C\C(=O)OCF, C6H5FO2 (isolated molecules, Å, at the energy minimum)

Harmonic vibrations (cm^-1): 34, 74, 99, 125, 227, 248, 339, 371, 429, 529, 631, 643, 668, 728, 757, 830, 878, 994, 1002, 1078, 1093, 1186, 1194, 1240, 1321, 1434, 1464, 1520, 1660, 1810, 2160, 3106, 3174, 3181, 3222, 3462
Zero-point energy: 256.7 kJ/mol
Entropy at 298.15 K (vibrations below 60 cm^-1 counted as 60): 395.8 J/(mol K)
Rotational constants (GHz): 4.316, 0.817, 0.724

14
C#C/C=C\C(=O)OCF C6H5FO2
O -0.528 -0.794 0.592
C 0.564 1.054 -0.471
H -1.701 1.860 3.509
C -1.135 1.907 2.611
O 0.634 -1.101 -1.326
C 0.258 2.037 0.392
H 1.152 1.273 -1.348
H 1.000 -2.975 -1.909
H 0.623 3.032 0.172
F -0.958 -2.589 -1.904
C 0.264 -2.450 -1.310
C -0.503 1.912 1.583
C 0.137 -0.346 -0.298
H 0.192 -2.819 -0.292